Input:
=====
# Relaxed crystal structure (calculated, from a machine-learned potential, ±0.03 eV per atom)

AgInP2S6
Space group P-31c (No. 163), 20 atoms in the conventional cell
Cell: a = 6.152 Å, c = 12.840 Å
In ×2; neighbours 6 S at 2.63 Å
Ag ×2; neighbours 6 S at 2.76 Å
P ×4; neighbours 3 S at 2.03 Å, 1 P at 2.22 Å
S ×12; neighbours 1 P at 2.03 Å, 1 In at 2.63 Å, 1 Ag at 2.76 Å
Volume 210.4 Å³ per formula unit, formation energy −4.36 eV per formula unit


Crystal structure (calculated, machine-learned potential, ±3 kJ/mol per atom)

### Pb5F8
Space group P-1 (No. 2), 26 atoms in the conventional cell
Cell: a = 4.285 Å, b = 11.008 Å, c = 11.236 Å, α = 70.29 °, β = 88.27 °, γ = 78.96 °
Pb ×2; neighbours 7 F at 2.35–2.74 Å
Pb ×2; neighbours 5 F at 2.47–2.72 Å
Pb ×2; neighbours 6 F at 2.37–2.82 Å
Pb ×2; neighbours 8 F at 2.33–2.91 Å
Pb ×2; neighbours 5 F at 2.33–2.93 Å
F ×2; neighbours 4 Pb at 2.42–2.66 Å
F ×2; neighbours 4 Pb at 2.48–2.69 Å
F ×2; neighbours 4 Pb at 2.37–2.68 Å
F ×2; neighbours 4 Pb at 2.37–2.91 Å
F ×2; neighbours 4 Pb at 2.41–2.72 Å
F ×2; neighbours 4 Pb at 2.35–2.82 Å
F ×2; neighbours 4 Pb at 2.37–2.74 Å
F ×2; neighbours 3 Pb at 2.33–2.93 Å
Volume 244.7 Å³ per formula unit, formation energy -2487 kJ/mol


# Crystal structures (calculated, ±1.2 kcal/mol per atom)

### KH5C2PN3S2O3
Space group P-1 (No. 2), 34 atoms in the conventional cell
Cell: a = 6.612 Å, b = 6.823 Å, c = 10.309 Å, α = 90.35 °, β = 103.65 °, γ = 97.95 °
K ×2 at 0.6601 0.6343 0.2859; neighbours 3 O at 2.69–2.72 Å, 4 S at 3.25–3.65 Å
P ×2 at 0.0868 0.1851 0.2585; neighbours 2 N at 1.70 Å, 2 S at 1.95–1.98 Å
H ×2 at 0.1444 0.8557 0.2641; neighbours 1 N at 1.03 Å
H ×2 at 0.9649 0.4058 0.0915; neighbours 1 N at 1.03 Å
H ×2 at 0.4223 0.1408 0.9916; neighbours 1 N at 1.02 Å
H ×2 at 0.1557 0.5803 0.4014; neighbours 1 O at 0.97 Å
H ×2 at 0.1078 0.7548 0.4800; neighbours 1 O at 0.97 Å
C ×2 at 0.2917 0.9747 0.1246; neighbours 1 O at 1.23 Å, 2 N at 1.36–1.38 Å
C ×2 at 0.1935 0.2888 0.0292; neighbours 1 O at 1.23 Å, 2 N at 1.35–1.38 Å
S ×2 at 0.3293 0.3197 0.3954; neighbours 1 P at 1.98 Å, 2 K at 3.25–3.28 Å
S ×2 at 0.8107 0.1385 0.2996; neighbours 1 P at 1.95 Å, 2 K at 3.44–3.65 Å
N ×2 at 0.1535 0.9740 0.2033; neighbours 1 H at 1.03 Å, 1 C at 1.36 Å, 1 P at 1.70 Å
N ×2 at 0.0633 0.2999 0.1114; neighbours 1 H at 1.03 Å, 1 C at 1.35 Å, 1 P at 1.70 Å
N ×2 at 0.3175 0.1401 0.0507; neighbours 1 H at 1.02 Å, 2 C at 1.38 Å
O ×2 at 0.3881 0.8353 0.1156; neighbours 1 C at 1.23 Å, 1 K at 2.72 Å
O ×2 at 0.0793 0.6936 0.3908; neighbours 2 H at 0.97 Å, 1 K at 2.70 Å
O ×2 at 0.7964 0.5978 0.0624; neighbours 1 C at 1.23 Å, 1 K at 2.69 Å
Volume 223.6 Å³ per formula unit, formation energy -305 kcal/mol

### MgMn6Nb4O18
Space group P3 (No. 143), 29 atoms in the conventional cell
Cell: a = 5.205 Å, c = 14.335 Å
Mg ×1 at 0.0000 0.0000 0.3090; neighbours 6 O at 2.00–2.20 Å
Mn ×1 at 0.3333 0.6667 0.6807; neighbours 6 O at 1.85–2.05 Å
Mn ×1 at 0.3333 0.6667 0.9826; neighbours 6 O at 2.06–2.24 Å
Mn ×1 at 0.3333 0.6667 0.4724; neighbours 6 O at 2.09–2.27 Å
Mn ×1 at 0.0000 0.0000 0.5189; neighbours 6 O at 2.14–2.21 Å
Mn ×1 at 0.0000 0.0000 0.0051; neighbours 6 O at 2.13–2.19 Å
Mn ×1 at 0.3333 0.6667 0.1953; neighbours 6 O at 2.08–2.27 Å
Nb ×1 at 0.6667 0.3333 0.8594; neighbours 6 O at 1.84–2.26 Å
Nb ×1 at 0.6667 0.3333 0.1420; neighbours 6 O at 1.87–2.17 Å
Nb ×1 at 0.6667 0.3333 0.6467; neighbours 6 O at 1.96–2.03 Å
Nb ×1 at 0.6667 0.3333 0.3534; neighbours 6 O at 1.91–2.08 Å
=====

To do:
How many lines further up contain "formation"?

Result:
3